In responding to a friend’s email recently, it occurred to me that we can all use these suggestions for staying motivated. Her question was ‘how do I stay physically motivated?’
So here it is:
Physical Motivation is something we all need everyday; some days more than others. So here are a few suggestions: (and I know you all do some of these most of the time or even all of the time – in which case try adding a twist, do it in a different place or at a different time or with a different attitude…)
- Get an accountability partner/buddy to share daily/weekly goals with – and respect the relationship by reporting into them consistently and regularly
- WRITE about the lack of motivation and try peeling the proverbial onion back to the source of the lack of motivation…and DEAL with it
- Wake up 15 minutes earlier than usual and talk, then LISTEN to God
- Go to bed without noise, TV, or other distractions that seep into the subconscious
- Listen to at least one powerful piece of music EVERY day
- READ God’s word daily
- Have daily sessions of imaginative play and visualizations around your goals and dreams…SET THOSE GOALS!
- Write daily about your progress and challenges around goals and dreams
- EXERCISE – any kind – 5 times per week, at least 30 mins. WALKING is great choice. ( I do zumba, taebo frequently and weights whenever I can)
- Sign up for a walk or marathon – looking for a partner, would love to do one this spring…
- Do Ring ‘n Pray with us … 🙂 (6 and 7 and 8 a.m. available) [This is where you call someone at 6, 7 or 8 in the morning and pray for them as the phone rings, that’s it!]
- Go OUT and do something different when the slump comes on
- Get busy with an act of kindness when you sense a down feeling coming
- SAY OUT LOUD some powerful affirmations MANY times per day – post them around the house/office
- Start the day with 5 minutes of a routine…deep breathe, drink a glass of water, thank God, stretch, be still…do whatever sequence works best for you…but if the day gets started with a powerful routine every single day, the self-discipline muscle will grow and joy will be more consistent
- WATCH what is being consumed – excess starches, sugars and caffeine…NOT good for moods and motivation. Creates highs and inevitable lows…
- Don’t speak with de-motivating people when you are not motivated and inspired…and even then, BE CAREFUL, guard your mindset
- Decide on a way to handle a lack of motivation, ahead of time and then COMMIT to adhering to that specific prescription when needed. Share this goal with someone…accountability is KEY
- Do whatever it is you DON’T want to do in that moment – do whatever will stretch you
- MASTERMIND! Join or form a mastermind group and get the benefits of group motivation 🙂
Ok…this was SO helpful for me!! You have no idea!…
The following was recorded by me one year ago…
“Yesterday was such a challenging day so I went into the yard/garden and did some physical work, fasted, wrote a little, talked things out with my best friend (and hubby) Chris, prayed consistently and IT DID GET BETTER! I also reached out to two nieces who needed my help, repeated affirmations…”
In other words I did most of the suggestions listed above So I tell you, THEY WORK!!
You just have to commit to a plan, know what works and DO IT consistently.
I hope something here is right on time for you – right now, as you read this article or, useful when next you sense a state of de-motivation or a productivity lull settling in. [Tip: select your top 5, print and post in a place where they will be sure to be seen when needed.]
For those of you creating ‘habits that help’ – you know it takes daily work! Being productive and motivated is essential to staying engaged with the process of habit creation, on a daily basis. So do what works and don’t forget to share your tips with others.
Feel free to pass these on as well.
Wishing you an abundance of joy, success and of course, love.

Request:
Write out the line further on that has "2.6208 -0.3254".

Material:
'''
Computed geometry and vibrations (gas phase, Å, at the energy minimum):

**CC(O)(O)c1ccc(C#N)cc1, C9H9NO2**

Frequencies (harmonic, cm-1): 42, 71, 129, 175, 223, 260, 285, 317, 326, 365, 399, 410, 468, 497, 525, 549, 559, 591, 653, 669, 750, 799, 860, 862, 928, 967, 985, 1000, 1041, 1060, 1120, 1131, 1188, 1193, 1210, 1220, 1316, 1334, 1349, 1408, 1426, 1436, 1490, 1502, 1547, 1612, 1661, 2280, 3049, 3134, 3153, 3198, 3205, 3212, 3227, 3808, 3824
Zero-point energy: 430.6 kJ/mol
Entropy at 298.15 K (vibrations below 60 cm^-1 counted as 60): 429.2 J/(mol K)
Rotational constants (GHz): 2.720, 0.485, 0.448

21
C9H9NO2
H -2.9327 0.6016 1.2732
H 1.1807 -1.7237 -0.1757
C 1.4157 0.9419 -0.4390
H 0.5522 1.3696 -2.3548
C -0.8102 -1.9557 0.5810
H -0.7694 -3.0345 0.6137
H 2.3284 1.4622 -2.3046
H 2.0298 2.7604 -0.3332
H -0.9779 1.9055 0.4783
H 2.6267 0.3731 0.9496
C -2.0324 0.0989 0.9514
C 0.2215 0.1734 0.0968
C 1.4542 0.9127 -1.9557
C -3.0998 -2.0492 1.4483
O 2.6283 0.3640 -0.0122
C 0.2773 -1.2197 0.1370
C -0.9389 0.8277 0.5038
O 1.3042 2.2580 0.0468
H 1.5251 -0.1127 -2.3104
C -1.9698 -1.2940 0.9895
N -4.0130 -2.6594 1.8164

**CC(O)(O)c1ccc(Cl)cc1, C8H9ClO2**

Frequencies (harmonic, cm-1): 42, 78, 171, 205, 258, 275, 310, 323, 358, 374, 412, 418, 478, 505, 530, 579, 640, 650, 737, 770, 847, 850, 927, 965, 975, 992, 1036, 1060, 1116, 1120, 1132, 1185, 1194, 1208, 1310, 1326, 1347, 1408, 1424, 1436, 1490, 1501, 1533, 1621, 1648, 3048, 3132, 3152, 3194, 3207, 3214, 3226, 3809, 3825
Zero-point energy: 410.1 kJ/mol
Entropy at 298.15 K (vibrations below 60 cm^-1 counted as 60): 418.5 J/(mol K)
Rotational constants (GHz): 2.725, 0.463, 0.429

20
C8H9ClO2
C -0.1321 0.2233 1.4356
Cl -1.0489 -3.4344 2.7411
H -1.4667 1.8674 -1.1074
H 0.3265 -1.4625 -1.4605
H -0.0660 1.2214 1.8402
O 1.5756 0.7789 -1.7115
C 0.1678 0.0054 0.0939
H -0.7340 -0.6727 3.2993
C -0.5816 -2.1136 1.7238
C -0.5054 -0.8353 2.2566
H 1.1226 2.9616 -0.6095
C 0.5335 1.1468 -0.8344
O 0.9398 2.2234 -0.0221
H -0.3256 2.3490 -2.3854
H 2.3194 0.5033 -1.1675
H -0.3489 -3.3555 -0.0067
H -0.9442 0.6938 -2.3302
C -0.6324 1.5399 -1.7224
C -0.2866 -2.3524 0.3879
C 0.0873 -1.2877 -0.4208

**CC(O)(O)c1ccc(F)cc1, C8H9FO2**

Frequencies (harmonic, cm-1): 41, 95, 192, 230, 261, 302, 326, 357, 376, 411, 423, 434, 502, 520, 570, 580, 643, 694, 740, 836, 837, 858, 928, 964, 970, 988, 1035, 1059, 1108, 1130, 1176, 1184, 1206, 1265, 1320, 1324, 1346, 1408, 1429, 1442, 1490, 1502, 1554, 1644, 1660, 3048, 3132, 3153, 3197, 3209, 3217, 3225, 3810, 3824
Zero-point energy: 413.7 kJ/mol
Entropy at 298.15 K (vibrations below 60 cm^-1 counted as 60): 407.0 J/(mol K)
Rotational constants (GHz): 2.725, 0.634, 0.573

20
C8H9FO2
H 0.2367 -0.9897 -1.8361
F 4.0050 0.9631 -0.3901
C 2.7183 0.6128 -0.2268
H -2.1856 1.4464 -0.1031
H -3.3282 0.1113 -0.3846
O -1.6714 -0.5002 1.6392
C 2.0819 -0.0785 -1.2415
C -1.3807 -0.5071 0.2602
C 0.7474 0.5827 1.1152
H 2.6208 -0.3254 -2.1438
C 0.7531 -0.4414 -1.0608
C 0.0782 -0.1193 0.1158
C -2.2946 0.4389 -0.4965
H -1.0322 -2.3999 0.1645
H 0.2289 0.8294 2.0289
H -2.6041 -0.7134 1.7276
H 2.6165 1.4881 1.7171
O -1.6249 -1.7871 -0.2808
C 2.0782 0.9518 0.9499
H -2.0433 0.4376 -1.5544

**CC(O)(O)c1ccco1, C6H8O3**

Frequencies (harmonic, cm-1): 50, 136, 193, 248, 290, 341, 351, 373, 437, 490, 555, 611, 653, 707, 754, 837, 886, 896, 900, 958, 964, 1025, 1068, 1102, 1134, 1178, 1191, 1232, 1270, 1348, 1399, 1424, 1431, 1490, 1503, 1552, 1647, 3055, 3140, 3161, 3263, 3283, 3293, 3810, 3828
'''

Reply:
H 2.6208 -0.3254 -2.1438